On June 8, I had open heart surgery to replace my aortic valve, which had been damaged by an infection. It all happened quite suddenly. We only discovered the damage on April 4, when I had what we thought was a stroke. It turned out to be a severe TIA. It was serendipitous in that it triggered a battery of tests that uncovered the weakness in my heart. It needed fixing quickly. The doctors at Penn expedited my case. I had my heart catheterization on May 9 to make sure I didn’t need any bypasses or stents.
At 6am on June 8, Bethann & I went to the Hospital at U. Penn. and checked me in to pre-op. Later that day, I was so happy to wake up alive! Bethann told me that my first words were: “Where is my keyboard? I want my keyboard.” I wanted to write. Once I got my keyboard, I couldn’t focus to write anyway. I haven’t been able to focus to write or to paint since the surgery. My days have been full of visiting nurse visits, doctor visits, walks, naps. I have researched subjects to paint. I did one sketch that was less than satisfactory. I finally decided to start over where I started in April; with a self-portrait. That is why I call this painting “Reset”. I’m using it to reset my creativity to get back on track writing, painting, editing, etc.
This painting is based on a photo I took using my Mac just before my surgery. My granddaughter Isabella saw my hair blowing around in my face when we were riding in the back of their car. She said I looked like a rock star with my hair in my eyes. I had already started painting this when she said this, but had not painted the face yet. In the photograph, the computer screen is reflected in my sunglasses. I decided to paint a door opening into a light filled room, instead.
We customarily think of icons of Archangels or Archdeacons for the deacon’s doors on our iconostases, but during the Middle Ages in the Balkans, there were several churches who opted for St. Marina for one of their deacon’s doors. They chose her because of her power over demonic forces and those possessed, so she could be there always to protect the altar from intruders.
St. Marina was born in a pagan household in Pisidian Antioch. When she heard of Jesus Christ when she was twelve, she immediately converted and determined to live her life totally committed to Christ as a virgin. Her father disowned her for this. The governor, Lopharius Ebrotus, wanted to take her for his wife. When she refused, he tried to persuade her to sacrifice to idols. She refused to honor any but the living God. So the governor tortured her by having her body scraped and combed with iron combs and rubbed with salt, vinegar and lime, then threw her bleeding into prison. She was miraculously healed and encouraged by a resplendent vision of the Cross with a dove on it. At night, a demon came to tempt her and she exposed him and bound him with the sign of the Cross and cast him away. The next day the governor was amazed that she appeared totally unharmed. Instead of being convinced, he had her thrown into a cauldron of boiling lead. She asked that it be made like her baptismal waters and blessed it in the Name of the Father and of the Son and of the Holy Spirit, and was unharmed. Her tormentors were so enraged that they finally beheaded her. At the moment of her beheading the Lord Jesus Christ appeared to receive her, as witnessed by many who were there. She suffered in the year 270, during the reign of Diocletian. One of her hands is preserved in Vatopedi Monastery on Athos. There is a St. Marina Monastery in Albania, where more of her relics continue to work wonders and healings.
This Icon is tempera on wood and woodcut. It is an altar door from 17th century Bulgaria. Margaret is an English translation of the name Marina.
O glorious Marina betrothed to God the Word, thou didst abandon all things earthly and contest victoriously as a virgin. For thou didst trample on the invisible foe when he appeared, O holy trophy-bearer, and thou dost now bestow gifts of healing on the world.
Well, just three and a half years after I started it, the new front door has been installed. Hopefully, it won’t take me that long to finish the outdoor trim. There were some design changes made prior to, and during, manufacture, from the original design. We decided to abandon the idea of an operable window. There are enough windows that open, already. I also went with matching trim around the window, sanded flush. The three ash panels ended up being three different widths. I should claim some grand aesthetic reason for this. The truth is that I goofed when I cut the first panel, so I had to figure out how to salvage the situation, using the remaining materials. I do like the new look, better, though.
Catch plate
We also decided to go with reproduction, hammered, black hardware. Bethann and I shopped at Knobs and Knockers at Peddler’s Village on one of my few good days the summer before last and each, independently, selected this lockset. It is a simple two handle, thumb lever latch with a separate deadbolt. They matched the lock to our current key. We ordered 3 heavy duty, 4-1/2″, black, ball-bearing hinges. (Even the store owner’s son was admiring them, when I picked them up.) We remembered to buy a matching black, hammered wreath hook.
Door handle
During the course of building this door, I learned how to use many new tools. I have never had access to such an array of tools, or to such a patient teacher. John Haggerty rescued me more times than I can count on this project. I not only learned how to properly put a door together, but why they are done this way. Don’t ask me to name most of these tools. I only know most of their names “in Elvish” as John says. He interprets pretty well, though.
For this door, I joined and planed the wood myself. John has a widebelt sander where you can feed boards through it to get them to get to a uniform thickness. That was exciting and dusty and loud. After I assembled the door, I routered the inset for the lite. I used a cool corner chisel to clip the corners. I needed to clean up a little smoother and deeper than the router bit would go into the corner, so I used a two handed knobber-do to get out the remaining scraps of wood. I think it’s a rabbet router plane. John will correct me. I will post a photo. I siliconed the insulated glass, laid it in the opening. I fastened purpleheart sticks to hold it in place. Then I sanded the whole door on a big table with a 15′ long sandpaper belt over it, known as a stroke sander. I then trimmed the stiles; those are the uprights on the door. Then I sanded it with ever finer grits with a palm sander.
Wreath hook
I started to varnish the exterior side with water-based Varathane spar varnish and a terrible thing happened. It reacted with the purpleheart. It got gummy and bled gray onto the ash panels. I grabbed a paper towel and tried to get as much of it up as I could. Then I grabbed rags. John grabbed shellac and cut it by 50% with alcohol. I primed the exterior of the door with that. Then I varnished the purpleheart with four coats of Varathane. Then we scraped the ash panels with a rectangular piece of steel with sharpened edges, and varnished the ash panels. I flipped the door over and varnished the interior side with three coats of an interior, water based varnish.
The door is all beautiful. Now comes the scary part: surgery. I learned how to use the knobber-do, otherwise known as a line scribe. For that matter, I learned how to use a mallet and a chisel. At least, I learned how to use it a little bit better. I did end up splitting the front of my door at my lockset recess. You really need to have your wits about you when you are cutting your door for your hardware and understand how things go together. I walked back and forth several times between the shop and our house, measuring doorhandle heights and hinge placement.
Door exterior
Before making any cuts on the opening side of the door, it needed to be beveled. If there is no bevel, it can’t open, or you would have to leave a huge gap. To make the bevel, I got to use the “Awsesome Tool 2″ otherwise known as the electric bevel plane. Set the tool for two degrees. Zip. Zip. And the bevel is done! Kwikset makes a tool for drilling holes for locksets. It is good for just about everyone they make and most of the ones any one else makes. You choose what your backset is for you door handle and your deadbolt are. Set the tool accordingly. tighten it to the door. It is self-centering. You use your 2-1/8″ hole saw from each side of the door and then your 15/16” hole saw through the edge of the door, before removing the jig. Easy as pie!
A door this beautiful needed a mailbox to go with it. From the scraps, I made a mailbox. It is not quite as finely crafted. I had to tell John to not watch at times. I just wanted to get it done. It does the job. I think it is quite beautiful.
This house is older than our former house and has an even smaller front door. The existing door is OK looking, but is starting to leak a bit. It is thin and does not have insulated glass. It opens into the bottom of the stairs. There is no point in leaving it open and having a screen door, because in the open position it blocks the door into the den and would limit cross ventilation. Bethann wants an operable window in the door itself. This presents an exciting design challenge. Here is what I came up with:
The plan shows the door in mahogany and maple. The local woods that I actually found for the door at Hudock’s Hardwoods about 8 miles from here are purple heart and ash. The door is 29.5″ by 76.5″. The rails and stiles will be made of 1-7/8″x 6″ purple heart, with the exception of the bottom rail, which will be about 8″ wide. The panels will be made of 1-1/8″ thick ash. It will be flush with the interior of the rails and stiles, leaving deep insets on the exterior of the panels.
The window will be 18-1/2″ square, 5/8″ thick tempered, insulated glass with 1″ lead strapping inside and out. This will be set into a 1″ wide ash frame for overall dimensions of 19-1/2″ square. This frame will be hinged on the bottom, so the window can open down and be secured to the inside of the door. I haven’t quite worked out how I want to secure it yet. (I am leaning toward transparent suction cups.) It will have a compression weather stripping gasket in the opening and two wooden toggles to hold it shut. There will be a 17-1/2″ square screen that will attach in the inset space outside the window using spring-loaded pegs in the warmer seasons.
The hinges and lockset will be distressed nickel. The door will be finished with four coats of water based polyurethane, to allow the natural beauty of the wood to shine through. I’ll try to keep you informed as the project progresses.

Write out the line further on that has "468.9".

'''
Computed bond strengths (gas phase, 298.15 K, machine-learned potential, ±2 kJ/mol)

CS(=O)(=O)c1ncc(F)cn1

| bond | radicals formed | bond dissociation enthalpy (kJ/mol) |
| --- | --- | --- |
| C-S | [CH3] (methyl radical) + O=[S](=O)c1ncc(F)cn1 | 311.0 |
| C-S | C[S](=O)=O + Fc1cn[c]nc1 | 309.9 |
| C-F | CS(=O)(=O)c1nc[c]cn1 + [F] (fluorine atom) | 522.4 |
| C-H | [CH2]S(=O)(=O)c1ncc(F)cn1 + [H] (hydrogen atom) | 439.6 |
| C-H | CS(=O)(=O)c1n[c]c(F)cn1 + [H] (hydrogen atom) | 455.2 |

CS(=O)(=O)c1ncc(S)cn1

| bond | radicals formed | bond dissociation enthalpy (kJ/mol) |
| --- | --- | --- |
| C-S | [CH3] (methyl radical) + O=[S](=O)c1ncc(S)cn1 | 310.5 |
| C-S | C[S](=O)=O + Sc1cn[c]nc1 | 310.7 |
| C-S | CS(=O)(=O)c1nc[c]cn1 + [SH] (sulfanyl radical) | 372.2 |
| C-H | [CH2]S(=O)(=O)c1ncc(S)cn1 + [H] (hydrogen atom) | 440.1 |
| C-H | CS(=O)(=O)c1n[c]c(S)cn1 + [H] (hydrogen atom) | 449.7 |
| S-H | CS(=O)(=O)c1ncc([S])cn1 + [H] (hydrogen atom) | 343.7 |

CS(=O)(=O)c1ncc([N+](=O)[O-])cn1

| bond | radicals formed | bond dissociation enthalpy (kJ/mol) |
| --- | --- | --- |
| C-S | [CH3] (methyl radical) + O=[N+]([O-])c1cnc([S](=O)=O)nc1 | 313.1 |
| C-S | C[S](=O)=O + O=[N+]([O-])c1cn[c]nc1 | 304.6 |
| C-H | [CH2]S(=O)(=O)c1ncc([N+](=O)[O-])cn1 + [H] (hydrogen atom) | 440.4 |
| C-H | CS(=O)(=O)c1n[c]c([N+](=O)[O-])cn1 + [H] (hydrogen atom) | 461.0 |
| C-N | CS(=O)(=O)c1nc[c]cn1 + O=[N+][O-] | 290.1 |

CSc1cnc(-c2ccccc2)nc1

| bond | radicals formed | bond dissociation enthalpy (kJ/mol) |
| --- | --- | --- |
| C-S | [CH3] (methyl radical) + [S]c1cnc(-c2ccccc2)nc1 | 275.6 |
| C-S | C[S] + [c]1cnc(-c2ccccc2)nc1 | 364.9 |
| C-C | CSc1cn[c]nc1 + [c]1ccccc1 (phenyl radical) | 492.9 |
| C-H | [CH2]Sc1cnc(-c2ccccc2)nc1 + [H] (hydrogen atom) | 392.4 |
| C-H | CSc1[c]nc(-c2ccccc2)nc1 + [H] (hydrogen atom) | 437.2 |
| C-H | CSc1cnc(-c2[c]cccc2)nc1 + [H] (hydrogen atom) | 473.9 |
| C-H | CSc1cnc(-c2c[c]ccc2)nc1 + [H] (hydrogen atom) | 468.9 |
| C-H | CSc1cnc(-c2cc[c]cc2)nc1 + [H] (hydrogen atom) | 471.6 |

* * *

Computed positions (Å), relaxed molecules. Atoms in no particular order

O1: at (0.763, 0.717, -1.314)
C2: at (-1.038, -0.674, -1.829)
C3: at (1.488, 1.456, -0.378)
C4: at (2.189, 0.564, 0.628)
C5: at (-2.708, -1.262, -0.191)
O6: at (2.506, -0.585, 0.477)
C7: at (-2.037, -0.504, 0.755)
H8: at (-2.713, -1.933, -2.234)
H9: at (-3.614, -1.787, 0.075)
C10: at (-0.372, 0.087, -0.871)
O11: at (3.195, 0.453, 2.677)
H12: at (0.876, 2.193, 0.145)
H13: at (3.230, -0.393, 2.182)
H14: at (-0.363, 0.754, 1.188)
C15: at (-0.864, 0.175, 0.426)
O16: at (2.450, 1.261, 1.749)
H17: at (2.259, 1.984, -0.936)
H18: at (-2.416, -0.435, 1.765)
C19: at (-2.201, -1.343, -1.487)
H20: at (-0.627, -0.728, -2.826)

SMILES: O=C(COc1ccccc1)OO

---

C1: at (0.314, -2.049, 0.387)
C2: at (0.232, -0.715, 0.339)
C3: at (0.867, 0.113, 1.424)
F4: at (-0.040, 0.876, 2.047)
H5: at (-0.894, -0.689, -1.496)
N6: at (-1.868, 2.274, -2.923)
H7: at (-0.192, 2.003, -0.191)
C8: at (-0.460, -0.036, -0.749)
F9: at (1.795, 0.940, 0.924)
C10: at (-1.300, 1.830, -2.016)
H11: at (-0.139, -2.647, -0.392)
F12: at (1.461, -0.634, 2.351)
C13: at (-0.598, 1.292, -0.896)
H14: at (0.823, -2.557, 1.189)

SMILES: C=C(/C=C/C#N)C(F)(F)F

---

N1: at (2.011, 1.564, -0.592)
Cl2: at (3.211, 2.792, 1.487)
C3: at (-1.869, -2.368, 0.999)
C4: at (1.306, 0.487, -0.069)
C5: at (-2.246, -0.328, -0.721)
C6: at (3.291, 1.842, -0.049)
N7: at (-3.079, -2.255, 0.447)
C8: at (-0.989, -0.466, -0.132)
'''

| C-H | CSc1cnc(-c2c[c]ccc2)nc1 + [H] (hydrogen atom) | 468.9 |